Given.
____________
**Calculated bond dissociation enthalpy by substituent (isolated molecules, 298.15 K, ±0.5 kcal/mol)**

substituent      molecule            product                    bond dissociation enthalpy (kcal/mol)
dimethylamino    CN(C)C1CCCCC1       CN(C)C1[CH]CCCC1 + [H]     98.7
methylthio       CSC1CCCCC1          CSC1[CH]CCCC1 + [H]        98.9
phenyl           c1ccc(C2CCCCC2)cc1  [CH]1CCCCC1c1ccccc1 + [H]  98.9
hydroxy          OC1CCCCC1           OC1[CH]CCCC1 + [H]         99.7
trifluoromethyl  FC(F)(F)C1CCCCC1    FC(F)(F)C1[CH]CCCC1 + [H]  100.0

substituent      molecule         product                 bond dissociation enthalpy (kcal/mol)
trifluoromethyl  OC(CS)CC(F)(F)F  [OH] + FC(F)(F)C[CH]CS  95.0
methylthio       CSCC(O)CS        CSC[CH]CS + [OH]        95.5
methyl           CCC(O)CS         CC[CH]CS + [OH]         96.3
carboxy          O=C(O)CC(O)CS    O=C(O)C[CH]CS + [OH]    96.6
cyano            N#CCC(O)CS       N#CC[CH]CS + [OH]       96.8
____________

Exercise.
Count the lines further up that hold "product"?

Solution.
2

dvk wrote:
"There are two levels of wrong behaviour: Standard sin - selfishness, stealing, pub brawling, running red lights etc. Evil - genocide, rape etc."

Who decides where the line is drawn? You? Me? The voting majority? The king? The theologian? This is disingenuous. But lets just limit ourselves to genocide, torture, and rape to simplify it.

dvk then wrote:
"Christians sin, but when they step into the realm of committing evil they can be shown, by the objective measure of Christ's teachings, to be corrupt or erroneous."

Which differs from believers in every other religion or ethical or moral standard in what way?

dvk wrote:
"Christians cannot in good conscience commit genocide because it violates the basic principles of Christ."

Ah but they do. And you can not just paint the target after the arrow is shot and define them as non-Christians. To do so is essentially the same as saying "I am a good Christian right up until I rape my next door neighbor." Then alakazam I'm not a good Chrisitian. And my behavior just gets writen out of the books as though I never was one. Every Catholic priest that raped a young boy ... not really a Christian. Every member of the Nazi chain of command ... not really a Christian. The pastor's wife in Tennesse ... not really a Christian.

But all of the solves nothing but allow you to feel good about your choice. It does not stop the genocide. It does not stop the torture. It does not stop the rape. And those things continue because your lord Jesus Christ accomplished nothing in his life or death.

dvk wrote:
"You can hold me to account.
I cannot hold you to account.
This is why I fear atheism more than religion."

Your argument holds no water. There is no difference between being tortured by a Christian and tortured by a Hindu or tortured by a deist or tortured by an atheist. Your fear is irrational.

dvk asks:
"If IQ is held in such high esteem (see Uncle Al), and stupid people are seen to stand in the way of progress then why not take away their right to reproduce, and prevent them from polluting the gene pool by partnering with the more intelligent."

There are some among my friends who would be thrilled to make that happen. But I oppose it because I believe what Lord Acton said:

"Power tends to corrupt, and absolute power corrupts absolutely"

And this is equally true for all including the self-annointed leaders of religions.

dvk wrote:
"You can only state this with a flagrant disregard or ignorance of the actions of millions of people who have taken Jesus' words to heart and have served those around them and tried to alleviate suffering."

Nonsense. Pure unadulterated 99% fat free nonsense. If millions of people had done what you suggest the world would be a different place. If that were true people like me would look out into the world and see the work of those millions and say "Wow I want to get me some of that stuff."

dvk wrote:
"Feel free to continue ignoring this."

I'm not ignoring it. It is just invisible unless, perhaps, you have an electron microscope.

dvk wrote:
"God has not ordered the Universe as Dan Morgan thinks he should."

No actually the universe is ordered exactly as it should be given quantum mechanics and relativity. There is nothing god can claim credit for except perhaps a genocidal flood, some genocidal plagues, and a lot of bloody warfare. If he doesn't exist then nothing has changed. But if he does he should be arrested and charged with crimes against humanity. Exhibit 1 for the prosecution: Smallpox.

dvk wrote:
"whether I engage with you or not, you will still find an outlet for your dislike of anything not centred in 'scientific rational thought'."

In this you are absolutely correct. I will never cease the fight against wilfull ignorance while I can still breathe air.

When your religion, or all religions, make as big an impact on life as the discovery of penicillin then you will have something to talk about. Right now all I see is justification for hatred and egotism blended with a heavy dose of hypocrisy.

Essentially we can distill it down to this:

Jesus Christ ... improved the lives of how many people?

Jonas Salk ... improved the lives of how many people?

Lets pray to Jonas.

DA Morgan